Research on African Libraries in Development: Perceptions and Possibilities

A group of men gathered around a table in a library. The men are engaging in an activity using green bottles.

Source: Afusat Ogunjimi, graduate of AfLIA Leadership Academy Cohort 1, Librarian, Oyo State Library Board, Nigeria.


By: Renee Lynch, Jason Young, Chris Jowaisas, Stanley Boakye-Achampong, and Joel Sam

A Problem of Perception

Over the past few years, TASCHA and African Library and Information Associations and Institutions (AfLIA) have been collaborating on the Advancing Library Visibility in Africa (ALVA) project to examine the relationship between public libraries and development across sub-Saharan Africa. Through the course of several stakeholder meetings, librarians involved in the project have expressed an interest in expanding their partnerships with international development organizations. They point out that they are already doing work in their communities that advances development goals, and that increased support from international organizations would greatly expand their own capacity. However, they struggle to begin building relationships with these organizations. A TASCHA study from 2012 echoed that the perception of global libraries among international development organizations was low, and that public libraries are typically overlooked as partners in development.

Based on this expressed need to make libraries more visible as partners, ALVA interviewed individuals working in development organizations to answer the following research questions:

  1. What are current perceptions among development organizations of African libraries?
  2. How can African libraries position themselves as potential partners in development?  

We conducted interviews with 21 people who currently work for development organizations that fund or implement projects in Africa, who are based in North America, Europe, and sub-Saharan Africa and work on behalf of bilateral, multilateral, and non-governmental organizations including private foundations and faith-based organizations. Several interesting findings emerged that can help us bridge the gap between libraries and development organizations. 


Research Findings

Current perceptions of libraries remain low and limited.

Responses suggested a general lack of perception of libraries among development organizations, with almost half of participants reporting little to no professional experience with libraries. Seven participants reported that they had no perception of how libraries related to development, and some perceived that libraries simply do not exist in the African countries where their organization works.

Those that did perceive libraries offered a limited perception, with a notable trend in associating libraries with books and literacy only, as mentioned by 13 participants and similar to our 2012 study. There is also a persistent belief that libraries simply do not have capacity to be active partners in development. The most frequently mentioned perceptions of libraries among participants were related to issues of low capacity, citing outdated facilities, untrained staff, and lack of technology or technical expertise and other resources, among other potential challenges. These perceptions then limit the extent to which libraries can be seen as effective partners. 


It is possible to change perceptions of African libraries, and some have already shifted. 

In spite of a lack of visibility, many development practitioners saw the potential of libraries, as in our 2012 study, but interestingly, some reported a shift in perception. At least six participants reported a change in views over time to see libraries as development partners, motivated by either participation in our interview or contact with colleagues who had experience with libraries in development. Seven participants expressed that libraries would be eligible partners if they were visible, and some were hopeful that this was “very doable” through strategic messaging which leverages libraries’ value. This outlook suggests that it is possible to change the perceptions of libraries in the eyes of development organizations and prompted us to suggest some possibilities.


Roles exist for African libraries as community-embedded institutions and development resource hubs.

We asked what organizations are looking for in partners in order to suggest more concrete roles for libraries. First, the role for libraries as community-embedded institutions responds to the desire for community-based partners who are “steeped in certain communities,” trusted locally, networked with local bodies, and have local expertise as well as access to local data. 

Participants also suggested that libraries could bring unique insight into community problems and solutions that would make them more effective as partners. Interviews signaled that development practitioners may be predisposed to see libraries as community-embedded institutions, given their commonly held perceptions of libraries as community spaces, spaces for informal learning, and places for people to access resources such as information and internet which they often use with their own families.

Another role available to libraries is a hub for resources that development organizations need in terms of space, data, and research. Many participants thought of a library as a “gathering space” or “platform” and were able to imagine possibilities for development programming in this space, such as an “entrepreneurship club” for youth. Participants also expressed a desire for data that address current gaps that are unique from what is found in other official sources, gender disaggregated, locally focused, and citizen-generate. To provide these types of data, libraries could leverage access to local populations, given their role as “places where a lot of people go,” in the words of one participant. 

Participants also cited that libraries would be useful for disseminating research done by their organizations, either at the community level of “awareness raising” or at the institutional level as “custodians” of African “local content and indigenous knowledge.” Therefore, if libraries can position themselves as spaces where organizations can host programs, access unique data, and share research, development organizations may have increased interest in partnering with them.  


Quantitative output data, especially on library usage and demographics of users, are important to demonstrate the capacity of libraries in development.

It is not enough for libraries to have the potential to fill these roles – they also must prove to development organizations that they will succeed in meeting this potential. Many participants expressed a preference for partners “who can do the work” of development projects and have a “track record” to prove it. When asked what qualities their organizations look for in potential partners, participants most frequently mentioned expertise as well as being generally capable and functional. These insights reveal that demonstrating the competency and existing success of libraries in development is crucial in presenting libraries as effective partners.

Given the success of global libraries using data for self-advocacy, many of our interview questions revolved around types of data that would be convincing to development organizations. In response to these questions, interviews emphasized the importance of library output data, defined as information on the direct services and usage of the library. In general, participants expressed a preference for data that show the direct impact of libraries on development, but they acknowledged that data on impact were difficult to acquire, and output data would be useful to make a case for impact. Both quantitative and qualitative data were discussed as useful, but there was a slight preference for quantitative data because they allow organizations to “sell and to demonstrate undeniable success,” and interviewees reported using quantitative data most often in order to assess partners, with attendance at events and growth of program participation over time given as examples. 

Output data were also most frequently mentioned as the type of data that organizations would want from libraries, including data on library usage in terms of user numbers and demographics, number of people attending library programs, content or collections, and number of staff. In addition, multiple participants expressed a desire to reach “target populations” including “marginalized groups” such as women, youth, or refugees as part of partnering with a library. Taken together, these responses suggest that quantitative data on library output, and in particular usage and user demographics, would be effective in order to address the concerns of development organizations.


Data is not a magic bullet.

Participants mentioned many other factors beyond data that influence the partnership decisions of development organizations including networking, referrals from colleagues, prior work with an organization, ability to craft convincing proposals, and library marketing to “put themselves out there.” They also emphasized that the types of data that would be most useful for libraries to collect were highly dependent on the needs of the project and its funder. This variability underscores just how much variety there was in responses overall; there were very few points that were agreed upon by a majority of participants, and this was relatively a small sample of the vast world of development organizations.  

Overall, the field of international development seems increasingly complex for libraries to navigate. In the end, African libraries may have data and determination, but without well-connected advocates and the ability to wield data effectively, their potential as development partners may stall.


Suggestions and Next Steps

For library systems:

  • Acknowledge the development work that libraries are already doing.
  • For those who are interested in attracting development organizations, consider framing this work in terms of connections to the local community, attention to marginalized groups, and past successes in implementing projects.
  • Consider collecting quantitative data on library usage and user demographics, if these data are not already collected. Note that other types of data may be useful for different organizations and goals, so consider collecting a variety of data if possible.
  • Continue to network with development organizations. For international audiences, consider promoting library strengths as community-embedded institutions and hubs for development resources including space, data, and research.
  • Continue to network and advocate for libraries at the local level. 

For library support organizations:

  • Support library efforts to network with development organizations directly. Consider organizing networking events for library representatives and/or putting libraries into direct contact with development organizations.
  • Continue to build the capacity of libraries to connect with development organizations. Consider supporting skills such as marketing, storytelling, basic analyzing and reporting of quantitative and qualitative data, applying for grants, and writing proposals with a focus on using data effectively. 
  • Continue to network and advocate for libraries at the local level. 

For development organizations:

  • Acknowledge the development work African libraries are already doing.
  • Consider contacting a library directly in a country where your organization works. For library location and contact information, see ALVA’s map of African libraries.
  • Discuss the possibility of partnering with African libraries with colleagues.

For researchers:

  • Research the data collection practices of public library systems across Africa. Use these insights, paired with those from development organization interviews, to continue to build capacity in library use of data for self-advocacy.
  • Research and consider unintended consequences of aligning African public libraries with development organizations and how this affects libraries and their users, for example, how data about users are collected and used by development organizations.

=====
Isomers (computed, gas phase, 298.15 K, machine-learned potential, ±1.8 kJ/mol):

**C7H10FN5O2**

isomer: enthalpy above the lowest of these (kJ/mol)
COc1cc(CN(/C=N\O)CF)nnn1: 10.6
COc1cc(CN(/C=N/O)CF)nnn1: 0.0

**C7H14N2O**

C=C[C@@H](O/C=C\N)N(C)C: 143.9
C=C[C@@H](OC(C)=N)N(C)C: 68.6
C1C[C@@H]2CNCO[C@H]2CN1: 0.0

**C15H15F3**

C=C[C@@H]1CCC=C[C@@H]1c1ccc(C(F)(F)F)cc1: 3.8
C=C[C@@H]1CCC=C[C@H]1c1ccc(C(F)(F)F)cc1: 0.0

**C6H8N2O**

C=CCC(=O)CC=[N+]=[N-]: 181.3
CC/C=N/C(=O)CC#N: 0.0

**C6H14O2SSi**

CS(=O)(=O)[SiH2]CC1CCC1: 254.0
C[S@@](=O)CO[SiH2]C1CCC1: 221.5
CSCC(=O)O[C@@H](C)C[SiH3]: 137.7
C[S@@](=O)C(=O)C[Si](C)(C)C: 104.0
C[Si](C)(C)CC(=O)[C@@H](O)S: 34.1
C[Si](C)(C)CC(=O)OCS: 0.0

**C7H10O4**

O=C(C[C@@H]1CO1)OC[C@H]1CO1: 303.8
CC#CCOC(=O)OCOC: 263.5
O=C(CCO)CC(=O)[C@@H]1CO1: 229.4
C=C(CO/C=C\O)C(=O)OC: 224.5
COC(=O)CCC(=O)[C@@H]1CO1: 177.5
O=C/C=C/C(=O)OCCCO: 151.3
CC#CCC(O)(O)CC(=O)O: 132.5
CC(=O)/C=C/C(=O)OCCO: 125.8
CO[C@@H]1C[C@@H](C(C)=O)C(=O)O1: 66.7
CCC(=O)/C=C(\O)OC(C)=O: 43.9
O=C(O)C(C(=O)O)C1CCC1: 40.1
O=C(O)[C@@H]1CCC(=O)[C@@H](O)C1: 0.0


Tautomeric equilibria, calculated (gas phase, 298.15 K, machine-learned potential, ±1.5 kJ/mol)

tautomer A	tautomer B	ΔH (A to B) (kJ/mol)	ΔG (A to B) (kJ/mol)	B at equilibrium (%)
CC(=O)C1COC1=O	C=C(O)C1=C(O)OC1	158	159	<1
CC(=O)C1COC1=O	CC(O)=C1COC1=O	28	30	<1
CC(=O)C1COC1=O	CC(=O)C1=C(O)OC1	92	91	<1
CC(=O)C1COC1=O	C=C(O)C1COC1=O	52	56	<1
c1cnc2c(n1)CCN2	C1=CNC2=NCCC2=N1	47	44	<1


Calculated bond dissociation enthalpy by substituent (isolated molecules, 298.15 K, ±0.5 kcal/mol)

substituent: molecule; product; bond dissociation enthalpy (kcal/mol)
- propargyl: C#CCCC(O)(O)Br; C#CCC[C](O)Br + [OH]; 98.7
- 4-nitrophenyl: O=[N+]([O-])c1ccc(CC(O)(O)Br)cc1; O=[N+]([O-])c1ccc(C[C](O)Br)cc1 + [OH]; 99.5
- H: CC(O)(O)Br; C[C](O)Br + [OH]; 98.2
- phenoxy: OC(O)(Br)COc1ccccc1; [OH] + O[C](Br)COc1ccccc1; 101.3
- chloromethyl: OC(O)(Br)CCCl; [OH] + O[C](Br)CCCl; 100.1
=====
Back to the page.

This post is a condensed version of a longer report which will be published open access in the near future. Please email for more information about this research. 


Explore the Advancing Library Visibility in Africa Project



We would like to recognize the people that made this research possible, including twenty-one confidential participants who graciously gave their time and insights. This project was funded by a gift from the Bill & Melinda Gates Foundation.